Associative array of covergroups


Is it possible to have an associative array of covergroups? I am not sure whether it is the right way to phrase this question but posting my requirement below

  1. I intend to cover the clock ratios between different clocks in a design.
  2. The clock ratios between different clocks is available as an associative array (int clock_ratios[string]). The string index would be something like “clk1_x_clk2”.
  3. The clock ratios is an associative array because the number of clocks may vary depending on the design configuration.

=====
Relaxed crystal structure (computed, from a machine-learned potential, ±0.05 eV/atom)

PmBi3
Space group P6_3/mmc (No. 194), 8 atoms in the conventional cell
Cell: a = 6.750 Å, c = 5.996 Å
Pm ×2 at 0.6667 0.3333 0.2500; neighbours 12 Bi at 3.38–3.54 Å, 6 Pm at 4.92 Å
Bi ×6 at 0.3461 0.1730 0.7500; neighbours 8 Bi at 3.25–3.62 Å, 4 Pm at 3.38–3.54 Å
Volume 118.3 Å³ per formula unit, formation energy −0.540 eV/atom

Relaxed crystal structures (±0.05 eV per atom)

### Pr4Bi3
Space group I-43d (No. 220), 28 atoms in the conventional cell
Cell: a = 9.541 Å
Pr ×16; neighbours 6 Bi at 3.19–3.42 Å, 11 Pr at 3.66–4.57 Å
Bi ×12; neighbours 8 Pr at 3.19–3.42 Å
Volume 217.1 Å³ per formula unit, formation energy -7.61 eV per formula unit
Same arrangement of atoms: Y4Sb3, Sc4C3, Ce4Ge3, Sm4As3

### Pr5Bi3
Space group P6_3/mcm (No. 193), 16 atoms in the conventional cell
Cell: a = 9.406 Å, c = 6.480 Å
Pr ×4; neighbours 8 Pr at 3.24–3.95 Å, 6 Bi at 3.33 Å
Pr ×6; neighbours 5 Bi at 3.20–3.50 Å, 10 Pr at 3.95–4.04 Å
Bi ×6; neighbours 9 Pr at 3.20–3.50 Å
Volume 248.2 Å³ per formula unit, formation energy -7.89 eV per formula unit
Same arrangement of atoms: Ho5Pt3, Sc5Ga3, Gd5Pb3, Sm5Sn3

### PrRhBi
Space group Pnma (No. 62), 12 atoms in the conventional cell
Cell: a = 7.370 Å, b = 4.719 Å, c = 7.914 Å
Pr ×4; neighbours 6 Rh at 3.02–3.42 Å, 6 Bi at 3.24–3.35 Å, 6 Pr at 3.77–4.72 Å
Bi ×4; neighbours 4 Rh at 2.72–2.90 Å, 6 Pr at 3.24–3.35 Å
Rh ×4; neighbours 4 Bi at 2.72–2.90 Å, 6 Pr at 3.02–3.42 Å
Volume 68.8 Å³ per formula unit, formation energy -2.69 eV per formula unit
=====

What i intend to have

[a data listing, not part of this piece]
/*
# Crystal structures (calculated, ±0.05 eV/atom)

CaPmCd2
Space group Fm-3m (No. 225), 16 atoms in the conventional cell
Cell: a = 7.566 Å
Ca ×4 at 0.0000 0.0000 0.0000; neighbours 8 Cd at 3.28 Å, 6 Pm at 3.78 Å
Pm ×4 at 0.0000 0.0000 0.5000; neighbours 8 Cd at 3.28 Å, 6 Ca at 3.78 Å
Cd ×8 at 0.7500 0.2500 0.7500; neighbours 4 Pm at 3.28 Å, 4 Ca at 3.28 Å
Volume 108.3 Å³ per formula unit, formation energy -0.336 eV/atom
Same arrangement of atoms: YbDyCd2, PmEuPd2, SrMgHg2, Mg2CeY

---

Li2Mn3B3O9
Space group P3_2 (No. 145), 51 atoms in the conventional cell
Cell: a = 8.106 Å, c = 9.250 Å
Li ×3 at 0.6322 0.9558 0.1677; neighbours 4 O at 1.85–2.01 Å
Li ×3 at 0.6291 0.9369 0.4988; neighbours 4 O at 1.88–2.01 Å
Mn ×3 at 0.3370 0.0337 0.3358; neighbours 5 O at 1.99–2.26 Å
Mn ×3 at 0.3504 0.0621 0.0016; neighbours 5 O at 1.91–2.02 Å
Mn ×3 at 0.3385 0.0098 0.6704; neighbours 5 O at 1.97–2.23 Å
B ×3 at 0.3570 0.6708 0.3273; neighbours 3 O at 1.36–1.40 Å
B ×3 at 0.9955 0.0015 0.5008; neighbours 3 O at 1.36–1.39 Å
B ×3 at 0.6563 0.3294 0.8369; neighbours 3 O at 1.37–1.39 Å
O ×3 at 0.5213 0.7912 0.0132; neighbours 1 B at 1.36 Å, 1 Li at 1.85 Å, 1 Mn at 1.97 Å
O ×3 at 0.5072 0.7477 0.6408; neighbours 1 B at 1.37 Å, 1 Li at 1.88 Å, 1 Mn at 1.99 Å
O ×3 at 0.5556 0.7811 0.3286; neighbours 1 B at 1.40 Å, 2 Li at 1.92 Å, 1 Mn at 2.02 Å
O ×3 at 0.9116 0.1140 0.5124; neighbours 1 B at 1.39 Å, 2 Mn at 1.95–2.23 Å, 1 Li at 2.01 Å
O ×3 at 0.9186 0.1069 0.1714; neighbours 1 B at 1.36 Å, 1 Li at 2.01 Å, 2 Mn at 2.12–2.21 Å
O ×3 at 0.9337 0.1253 0.8194; neighbours 1 B at 1.38 Å, 2 Mn at 1.91–2.15 Å
O ×3 at 0.5838 0.4501 0.8385; neighbours 1 B at 1.37 Å, 1 Li at 2.00 Å, 2 Mn at 2.14–2.17 Å
O ×3 at 0.5998 0.4501 0.4860; neighbours 1 B at 1.39 Å, 2 Mn at 1.98–2.26 Å, 1 Li at 2.00 Å
O ×3 at 0.5979 0.4619 0.1863; neighbours 1 B at 1.38 Å, 2 Mn at 1.91–2.21 Å
Volume 175.4 Å³ per formula unit, formation energy -2.393 eV/atom

---

MgCu3NbS4
Space group R3m (No. 160), 27 atoms in the conventional cell
Cell: a = 7.919 Å, c = 9.526 Å
Mg ×3 at 0.0000 0.0000 0.3295; neighbours 3 S at 2.44 Å
Nb ×3 at 0.0000 0.0000 0.0113; neighbours 4 S at 2.36–2.46 Å, 3 Cu at 2.78 Å
Cu ×9 at 0.1599 0.3197 0.8316; neighbours 4 S at 2.32–2.46 Å, 1 Nb at 2.78 Å
S ×9 at 0.3361 0.1681 0.4149; neighbours 1 Nb at 2.36 Å, 3 Cu at 2.38–2.46 Å, 1 Mg at 2.44 Å
S ×3 at 0.0000 0.0000 0.7531; neighbours 3 Cu at 2.32 Å, 1 Nb at 2.46 Å
Volume 172.4 Å³ per formula unit, formation energy -0.532 eV/atom

---

Li4CO4
Space group P2_1 (No. 4), 18 atoms in the conventional cell
Cell: a = 5.094 Å, b = 4.958 Å, c = 5.770 Å, β = 90.73 °
Li ×2 at 0.6064 0.5236 0.9170; neighbours 5 O at 1.90–2.30 Å
Li ×2 at 0.8375 0.0676 0.6887; neighbours 4 O at 1.92–1.99 Å
Li ×2 at 0.9196 0.8413 0.0728; neighbours 5 O at 1.93–2.13 Å
Li ×2 at 0.6649 0.7104 0.4878; neighbours 4 O at 1.82–2.08 Å
C ×2 at 0.8145 0.2502 0.2300; neighbours 4 O at 1.38–1.43 Å
O ×2 at 0.0834 0.1802 0.2498; neighbours 1 C at 1.42 Å, 5 Li at 1.98–2.13 Å
O ×2 at 0.2735 0.6681 0.9951; neighbours 1 C at 1.43 Å, 5 Li at 1.90–2.05 Å
O ×2 at 0.6674 0.1156 0.3934; neighbours 1 C at 1.38 Å, 4 Li at 1.89–2.30 Å
O ×2 at 0.2092 0.0286 0.7603; neighbours 1 C at 1.39 Å, 4 Li at 1.82–2.07 Å
Volume 72.9 Å³ per formula unit, formation energy -2.002 eV/atom

# Crystal structures (±1.2 kcal/mol per atom)

### K2CdH2C8N6O8
Space group P-1 (No. 2), 54 atoms in the conventional cell
Cell: a = 7.949 Å, b = 9.146 Å, c = 10.080 Å, α = 95.34 °, β = 97.54 °, γ = 100.20 °
*/
(end of the data)

covergroup clk_ratios_cg with function sample(int clk_ratio);
  RATIO: coverpoint clk_ratio {
    bins low = {[1 : 5]};
    bins med = {[6 : 19]};
    bins high = {[20 : $]};

class my_class extends my_base_class;

  int clk_ratios[string];
  clk_ratios_cg ratio_cg[string]; // Can we do this?

  virtual task monitor_clk_period(); // called in run_phase
    foreach(config_item[i]) begin // config item from config db from the test top. The test top has some logic to figure out the number of clocks
      automatic string clk_name = i;
      fork begin
        forever begin
          @clk[name].half_clk_period; //clk is an associaive array from my base class having some clock attributes

  virtual function calculate_clk_ratios(string clk_name);
    foreach(config_item[i]) begin
      if(i == clk_name) continue; // No need of clk_ratio of clock to itself!!
      else begin
        clk_ratios[$sformatf("%s_x_%s", name, i)] = (clk[name].half_clk_period/clk[i].half_clk_period);
        // Can we use sample function of clk_ratios_cg for each ratio_cg[$sformatf("%s_x_%s", name, i]
        // But then do we need to new ratio_cg. new() cannot be done here 


From the above snippet, i want to cover the clk_ratio values in associative array clk_ratios[$sformatf(“%s_x_%s”, name, i] for the bins mentioned in clk_ratios_cg

Hi Dave,

Thanks for your reply.
I tried your suggestion, but i am getting the below error

ratio_cg[ratio_name] = new(); // only construct once on first reference
** Error: (vlog-13069) near “ratio_cg”: syntax error, unexpected IDENTIFIER.

We are using QuestaSim 2021.4.
Does this version of questa support newing of the cover group outside of the class constructor?

For the time being, we were able to work around this issue by moving the new() of the cover groups to build phase.

// Build Phase
  virtual function void build_phase (uvm_phase phase);
   foreach(config_item[j]) begin
     foreach(config_item[i]) begin
       if(i == j) continue;
       else begin
         string ratio_name = $sformatf("%s_x_%s", j, i);
         ratio_cg[ratio_name] = new;